- published: 03 Jan 2014
- views: 658

=====
Tautomers, calculated (gas phase, 298.15 K, from a machine-learned potential, ±0.6 kcal/mol)

tautomer A: tautomer B; ΔH (A to B) (kcal/mol); ΔG (A to B) (kcal/mol)
- C=C(O)c1cccc(NC(O)=CC)c1: CCC(=O)Nc1cccc(C(C)=O)c1; -36.6; -37.0
- C=C(O)c1cccc(NC(=O)CC)c1: CCC(=O)Nc1cccc(C(C)=O)c1; -12.6; -13.0
- CC=C(O)Nc1cccc(C(C)=O)c1: CCC(=O)Nc1cccc(C(C)=O)c1; -24.0; -24.1
- C=C(O)c1cccc(N=C(O)CC)c1: CCC(=O)Nc1cccc(C(C)=O)c1; -24.0; -24.6
- CC(O)=NCOC(=O)C(N)C(C)C: CC(=O)NCOC(=O)C(N)C(C)C; -13.5; -15.0
- CC(O)=NCOC(O)C(N)=C(C)C: CC(=O)NCOC(=O)C(N)C(C)C; -35.6; -35.6
- CC(O)=NCOC(O)C(=N)C(C)C: CC(=O)NCOC(=O)C(N)C(C)C; -32.7; -34.0
- C=C(O)NCOC(O)=C(N)C(C)C: CC(=O)NCOC(=O)C(N)C(C)C; -49.9; -50.6
- C#CCC(=O)N(C)CN=C(C)O: C#CCC(=O)N(C)CNC(C)=O; -11.1; -12.1
- C#CC=C(O)N(C)CNC(C)=O: C#CCC(=O)N(C)CNC(C)=O; -14.0; -14.3
- C#CC=C(O)N(C)CNC(=C)O: C#CCC(=O)N(C)CNC(C)=O; -40.2; -41.4
- C#CC=C(O)N(C)CN=C(C)O: C#CCC(=O)N(C)CNC(C)=O; -28.6; -29.9

-----

**Calculated conformers (gas phase, atoms numbered as in the SMILES, hydrogens last, from a machine-learned potential, ±0.4 kJ/mol)**

Nc1ccc(S)c(Sc2ncnc3c[nH]cc23)c1:

| conformer | shape | ΔE (kJ/mol) |
| --- | --- | --- |
| 1 | H19-N1-C2-C3 29°; C4-C5-S6-H23 -167°; C5-C7-S8-C9 71°; C7-S8-C9-N10 -162° | 0.00 |
| 2 | H19-N1-C2-C3 -26°; C4-C5-S6-H23 123°; C5-C7-S8-C9 76°; C7-S8-C9-N10 -6° | 1.44 |
| 3 | H19-N1-C2-C3 -157°; C4-C5-S6-H23 -123°; C5-C7-S8-C9 -74°; C7-S8-C9-N10 5° | 2.05 |
| 4 | H19-N1-C2-C3 -29°; C4-C5-S6-H23 -170°; C5-C7-S8-C9 79°; C7-S8-C9-N10 4° | 3.74 |

Nc1ccc(S[C@@H]2C[C@@H]2Cl)nc1:

| conformer | shape | ΔE (kJ/mol) |
| --- | --- | --- |
| 1 | H13-N1-C2-C3 31°; C4-C5-S6-C7 -167°; C5-S6-C7-C8 146° | 0.00 |
| 2 | H13-N1-C2-C3 -160°; C4-C5-S6-C7 -168°; C5-S6-C7-C8 147° | 0.31 |
| 3 | H13-N1-C2-C3 31°; C4-C5-S6-C7 173°; C5-S6-C7-C8 -81° | 4.42 |

Nc1ccc2[nH]cc(NCc3ncccn3)c2c1:

| conformer | shape | ΔE (kJ/mol) |
| --- | --- | --- |
| 1 | H19-N1-C2-C3 32°; C7-C8-N9-C10 12°; C8-N9-C10-C11 64°; N9-C10-C11-N12 -134° | 0.00 |
| 2 | H19-N1-C2-C3 -35°; C7-C8-N9-C10 11°; C8-N9-C10-C11 64°; N9-C10-C11-N12 48° | 0.50 |
| 3 | H19-N1-C2-C3 159°; C7-C8-N9-C10 14°; C8-N9-C10-C11 168°; N9-C10-C11-N12 -20° | 1.40 |
| 4 | H19-N1-C2-C3 -160°; C7-C8-N9-C10 14°; C8-N9-C10-C11 166°; N9-C10-C11-N12 -21° | 1.80 |

-----

Reaction thermochemistry (computed, gas phase, 298.15 K, from a machine-learned potential, ±3 kJ/mol)

reaction,type,heat of reaction (kJ/mol)
O=C(O)C1CCC([N+](=O)[O-])CC1 + ClCl (chlorine) ⇌ O=C(O)C1CCC([N+](=O)[O-])C(Cl)C1 + Cl (hydrogen chloride),chlorination of a saturated carbon,-122
O=C(O)C1CCC([N+](=O)[O-])CC1 ⇌ O=[N+]([O-])C1CCCCC1 (nitrocyclohexane) + O=C=O (carbon dioxide),loss of carbon dioxide,-25
O=C(O)C1CCC([N+](=O)[O-])CC1 + CN (methylamine) ⇌ CNC(=O)C1CCC([N+](=O)[O-])CC1 + O (water),condensation of the acid with methylamine,-29
O=C(O)C1CCC([N+](=O)[O-])CC1 + 3 [H][H] (hydrogen) ⇌ NC1CCC(C(=O)O)CC1 + 2 O (water),reduction of the nitro group with hydrogen,-432
C#CCC=NCC + ClCl (chlorine) ⇌ C#CCC=NCCCl + Cl (hydrogen chloride),chlorination of a saturated carbon,-120
C#CCC=NCC + C (methane) ⇌ C#C (acetylene) + CCC=NCC,exchange of groups with methane,24
C#CCC=NCC + [H][H] (hydrogen) ⇌ C#CCCNCC,hydrogenation of the C=N bond,-90
CC(C)(O)CCc1ccccc1 + ClCl (chlorine) ⇌ CC(C)(O)CCc1ccc(Cl)cc1 + Cl (hydrogen chloride),chlorination of the aromatic ring,-124
CC(C)(O)CCc1ccccc1 + C (methane) ⇌ CC (ethane) + CC(O)CCc1ccccc1,exchange of groups with methane,24
=====
Back to the page.

Thirteen people including ten pregnant women in Napak district have died from a viral infe...
published: 03 Jan 2014
Thirteen people including ten pregnant women in Napak district have died from a viral infection known as Hepatitis E, a liver disease mainly transmitted via the fecal-oral route while over 300 struggle with the virus. The Ministry of Health has called this an outbreak after confirmatory tests were carried out at the Uganda Virus Research Institute For more news visit http://www.ntvuganda.co.ug Follow us on Twitter http://www.twitter.com/ntvuganda Like our Facebook page http://www.facebook.com/NTVUganda- published: 03 Jan 2014
- views: 658

Officials from the Ministry of Health have recorded 46 new cases of Hepatitis E in Napak d...
published: 04 Jan 2014
Officials from the Ministry of Health have recorded 46 new cases of Hepatitis E in Napak district just weeks after the outbreak claimed 13 lives in Karamoja region. Health experts are closely monitoring the situation to stop more people from dying from the disease.Irene Namyalo reports For more news visit http://www.ntvuganda.co.ug Follow us on Twitter http://www.twitter.com/ntvuganda Like our Facebook page http://www.facebook.com/NTVUganda- published: 04 Jan 2014
- views: 404

Malnutrition in Karamoja
http://www.ntvuganda.co.ug/ Due to food scarcity, many in Karamoja, especially children un...
published: 08 Dec 2011
author: ntvuganda
Malnutrition in Karamoja
Malnutrition in Karamoja
http://www.ntvuganda.co.ug/ Due to food scarcity, many in Karamoja, especially children under five years are malnourished. A study done at St. Kizito Matany ...- published: 08 Dec 2011
- views: 413
- author: ntvuganda

Conformers, computed (isolated molecules, atoms numbered as in the SMILES, hydrogens last, ±0.1 kcal/mol)

CC(=O)NNC(=O)N[C@@H]1CO1:

conformer: shape | ΔE (kcal/mol)
1: C1-C2-N4-N5 14°; C2-N4-N5-C6 -118°; N4-N5-C6-O7 -165°; N5-C6-N8-C9 -171°; C6-N8-C9-C10 176° | 0.00
2: C1-C2-N4-N5 -15°; C2-N4-N5-C6 118°; N4-N5-C6-O7 169°; N5-C6-N8-C9 -166°; C6-N8-C9-C10 177° | 0.02
3: C1-C2-N4-N5 -174°; C2-N4-N5-C6 137°; N4-N5-C6-O7 9°; N5-C6-N8-C9 2°; C6-N8-C9-C10 149° | 0.78

CC(=O)Nc1cc(Br)cc(C=O)c1:

1: C1-C2-N4-C5 -178°; C2-N4-C5-C6 -3°; C9-C10-C11-O12 180° | 0.00
2: C1-C2-N4-C5 -178°; C2-N4-C5-C6 179°; C9-C10-C11-O12 0° | 0.31
3: C1-C2-N4-C5 178°; C2-N4-C5-C6 2°; C9-C10-C11-O12 0° | 0.88
4: C1-C2-N4-C5 -179°; C2-N4-C5-C6 179°; C9-C10-C11-O12 -179° | 1.34
5: C1-C2-N4-C5 0°; C2-N4-C5-C6 179°; C9-C10-C11-O12 -179° | 4.03

CC(=O)N[C@@H]1C(=O)NC(=O)[C@@H]1CF:

1: C1-C2-N4-C5 172°; C2-N4-C5-C6 -170°; C9-C11-C12-F13 -58° | 0.00
2: C1-C2-N4-C5 172°; C2-N4-C5-C6 -169°; C9-C11-C12-F13 -58° | 0.14
3: C1-C2-N4-C5 -172°; C2-N4-C5-C6 47°; C9-C11-C12-F13 169° | 1.93
4: C1-C2-N4-C5 174°; C2-N4-C5-C6 -159°; C9-C11-C12-F13 169° | 3.50
5: C1-C2-N4-C5 172°; C2-N4-C5-C6 -159°; C9-C11-C12-F13 169° | 3.57

FC(F)(F)COc1cc[nH]n1:

1: F1-C2-C5-O6 60°; C2-C5-O6-C7 -180°; C5-O6-C7-C8 180° | 0.00
2: F1-C2-C5-O6 180°; C2-C5-O6-C7 -98°; C5-O6-C7-C8 176° | 0.88
3: F1-C2-C5-O6 -60°; C2-C5-O6-C7 -180°; C5-O6-C7-C8 0° | 3.63
4: F1-C2-C5-O6 -62°; C2-C5-O6-C7 98°; C5-O6-C7-C8 -18° | 3.93

OC/C=C/[C@@H]1C[C@H]1OC(F)(F)F:

1: H13-O1-C2-C3 -57°; O1-C2-C3-C4 121°; C3-C4-C5-C6 -16°; C6-C7-O8-C9 153°; C7-O8-C9-F10 56° | 0.00
2: H13-O1-C2-C3 -57°; O1-C2-C3-C4 121°; C3-C4-C5-C6 -17°; C6-C7-O8-C9 -84°; C7-O8-C9-F10 66° | 0.42
3: H13-O1-C2-C3 -58°; O1-C2-C3-C4 120°; C3-C4-C5-C6 98°; C6-C7-O8-C9 155°; C7-O8-C9-F10 -64° | 0.77
4: H13-O1-C2-C3 179°; O1-C2-C3-C4 -1°; C3-C4-C5-C6 -19°; C6-C7-O8-C9 155°; C7-O8-C9-F10 177° | 0.78
5: H13-O1-C2-C3 170°; O1-C2-C3-C4 125°; C3-C4-C5-C6 -14°; C6-C7-O8-C9 155°; C7-O8-C9-F10 177° | 1.08

OC/C=C\[C@@H]1C[C@@H]1OC(F)(F)F:

1: H13-O1-C2-C3 50°; O1-C2-C3-C4 -109°; C3-C4-C5-C6 -162°; C6-C7-O8-C9 -166°; C7-O8-C9-F10 58° | 0.00
2: H13-O1-C2-C3 -53°; O1-C2-C3-C4 122°; C3-C4-C5-C6 -147°; C6-C7-O8-C9 -166°; C7-O8-C9-F10 179° | 0.09
3: H13-O1-C2-C3 -57°; O1-C2-C3-C4 132°; C3-C4-C5-C6 -79°; C6-C7-O8-C9 86°; C7-O8-C9-F10 57° | 1.49
4: H13-O1-C2-C3 -57°; O1-C2-C3-C4 127°; C3-C4-C5-C6 132°; C6-C7-O8-C9 85°; C7-O8-C9-F10 56° | 1.66
5: H13-O1-C2-C3 -55°; O1-C2-C3-C4 130°; C3-C4-C5-C6 -68°; C6-C7-O8-C9 -170°; C7-O8-C9-F10 -63° | 1.70

-----

# Conformers, calculated (gas phase, atoms numbered as in the SMILES, hydrogens last, machine-learned potential, ±0.4 kJ/mol)

## CCC(=O)/C=C(/O)Cl

| conformer | shape | ΔE (kJ/mol) |
| --- | --- | --- |
| 1 | C1-C2-C3-O4 2°; C2-C3-C5-C6 -179°; C5-C6-O7-H15 180° | 0.00 |
| 2 | C1-C2-C3-O4 104°; C2-C3-C5-C6 178°; C5-C6-O7-H15 -180° | 4.30 |
| 3 | C1-C2-C3-O4 0°; C2-C3-C5-C6 0°; C5-C6-O7-H15 180° | 4.44 |
| 4 | C1-C2-C3-O4 0°; C2-C3-C5-C6 -1°; C5-C6-O7-H15 0° | 7.13 |

15
CCC(=O)/C=C(/O)Cl conformer 1, 0.00 kJ/mol
C 0.6680 0.8046 -2.3929
C -0.3000 0.5905 -1.2463
C 0.3461 -0.0564 -0.0388
O 1.5307 -0.3274 -0.0174
C -0.5774 -0.3163 1.0790
C -0.2578 -0.8578 2.2614
O -1.1933 -1.0468 3.2076
Cl 1.3137 -1.3632 2.7208
H 1.5019 1.4294 -2.0815
H 0.1670 1.2833 -3.2319
H 1.0815 -0.1433 -2.7298
H -1.1436 -0.0362 -1.5479
H -0.7398 1.5354 -0.9147
H -1.6178 -0.0497 0.9544
H -0.7792 -1.4461 3.9780

15
CCC(=O)/C=C(/O)Cl conformer 2, 4.30 kJ/mol
Back to the text.

Napak Tilas Bapak Subuh in Central Java
Napak Tilas: A Long March To Remember Y.M. Bapaks Journey on June 23 -29, 2010 (tentative)...
published: 25 Dec 2009
author: Subudindonesia
Napak Tilas Bapak Subuh in Central Java
Napak Tilas Bapak Subuh in Central Java
Napak Tilas: A Long March To Remember Y.M. Bapaks Journey on June 23 -29, 2010 (tentative) is an event organized by Subud Youth Indonesia, has an objective t...- published: 25 Dec 2009
- views: 2722
- author: Subudindonesia

Enjala e Karamoja ekosezza nnyo abaana
http://ntvuganda.co.ug/ Enjala eri mu kitundu ky'e Karamoja ekosezza nnyo abaana, nga kati...
published: 08 Jul 2013
author: akawungeezi
Enjala e Karamoja ekosezza nnyo abaana
Enjala e Karamoja ekosezza nnyo abaana
http://ntvuganda.co.ug/ Enjala eri mu kitundu ky'e Karamoja ekosezza nnyo abaana, nga kati agavaayo galaga nti ku buli baana bataano, babiri bakonzibye. Ebit...- published: 08 Jul 2013
- views: 648
- author: akawungeezi

TWINE - IAAC city sense
The proposal aims to break the idea of a typical mega lightning energy harvesting structur...
published: 26 Sep 2011
author: napak arunanondchai
TWINE - IAAC city sense
TWINE - IAAC city sense
The proposal aims to break the idea of a typical mega lightning energy harvesting structure or the typical solar energy farming where large amount of resourc...- published: 26 Sep 2011
- views: 386
- author: napak arunanondchai

Sexual Harassment @ the super 8 Attempted Rape! Courtesy Westchester's District Attorney
The Title of this video is NOT RAPE ME! Sexual Harassment @ the super 8 Attempted Rape! Co...
published: 17 Jun 2012
author: Shauniqua Smith-Siegel
Sexual Harassment @ the super 8 Attempted Rape! Courtesy Westchester's District Attorney
Sexual Harassment @ the super 8 Attempted Rape! Courtesy Westchester's District Attorney
The Title of this video is NOT RAPE ME! Sexual Harassment @ the super 8 Attempted Rape! Courtesy Westchester's District Attorney Westchester County fraud inv...- published: 17 Jun 2012
- views: 1514
- author: Shauniqua Smith-Siegel

District 3 EP raping and random stuff.
Sorry for the stupid text in the whole video. We're new people at this, and trying to find...
published: 22 Aug 2013
District 3 EP raping and random stuff.
District 3 EP raping and random stuff.
Sorry for the stupid text in the whole video. We're new people at this, and trying to find the best edit. Well we tried to do something random in our hometown in Denmark. A litte bit of District 3 EP promote aka rape and challenge . Hope you'll like it. The song is "Let's Reload" in the video. And "Chasing Silhoutte", "What You Know About Me?" and "More & More" by District3. BUY THEIR EP: https://itunes.apple.com/gb/album/district3-ep/id677454090- published: 22 Aug 2013
- views: 64

3 years child, rape and murder in karimnagar district 1
published: 23 Jan 2013
author: B Rajender
3 years child, rape and murder in karimnagar district 1
3 years child, rape and murder in karimnagar district 1
- published: 23 Jan 2013
- views: 178
- author: B Rajender

Photo story of a sanitation learning journey in North Eastern Uganda
On the 6th -- 8th of August 2012, WaterAid in Uganda together with her partners (WEDA and ...
published: 21 Aug 2012
author: Kiyimba James
Photo story of a sanitation learning journey in North Eastern Uganda
Photo story of a sanitation learning journey in North Eastern Uganda
On the 6th -- 8th of August 2012, WaterAid in Uganda together with her partners (WEDA and CoU TEDDO) hosted a learning journey for Action Against Hunger (ACF...- published: 21 Aug 2012
- views: 43
- author: Kiyimba James

Diarrhea outbreak reported in Bundibugyo refugee camp
http://ntvuganda.co.ug/ Diarrhea has hit the refugees camp in Bundibugyo where thousands o...
published: 15 Jul 2013
author: ntvuganda
Diarrhea outbreak reported in Bundibugyo refugee camp
Diarrhea outbreak reported in Bundibugyo refugee camp
http://ntvuganda.co.ug/ Diarrhea has hit the refugees camp in Bundibugyo where thousands of refugees from Democratic republic of Congo are temporarily being ...- published: 15 Jul 2013
- views: 444
- author: ntvuganda

Raping District 9!!!![Day 4-12.23.09] ^_^
If you have been watching these vlogs .......you must really hate your life XDDDD haha sub...
published: 24 Dec 2009
author: that1guypeebles
Raping District 9!!!![Day 4-12.23.09] ^_^
Raping District 9!!!![Day 4-12.23.09] ^_^
If you have been watching these vlogs .......you must really hate your life XDDDD haha subcribe if your just that suicidal ^_^- published: 24 Dec 2009
- views: 71
- author: that1guypeebles

Tonight with Deepak Chaurasia : Muzaffarnagar violence - No one takes the blame, everyone is guilty
India News : India news Editor in chief Deepak Chaurasia has an explosive debate on Muza...
published: 20 Sep 2013
Tonight with Deepak Chaurasia : Muzaffarnagar violence - No one takes the blame, everyone is guilty
Tonight with Deepak Chaurasia : Muzaffarnagar violence - No one takes the blame, everyone is guilty
India News : India news Editor in chief Deepak Chaurasia has an explosive debate on Muzaffarnagar communal riots and political blame game. In the first major arrest of a politician for the Muzaffarnagar violence, BJP MLA Suresh Rana was on Friday apprehended by Uttar Pradesh police on charges of making provocative speeches to cause riots. Mr. Rana, who is BJP MLA from Thana Bhawan in riot-affected Shamli district, was arrested by Lucknow police while he was on his way to Gomti Nagar from the party office this evening, immediately after the Uttar Pradesh Assembly was adjourned sine die. For More information on this news visit:http://www.itvnewsindia.com/ Connect with us on Social platform at:http://www.facebook.com/IndiaNewsTV Subscribe to our You Tube channel:http://www.youtube.com/itvnewsindia- published: 20 Sep 2013
- views: 16
Youtube results:

Braking News : Ex Teacher Freed After 30 Day Term for Rape
A former high school teacher has been released from a Montana prison after completing a 30...
published: 27 Sep 2013
Braking News : Ex Teacher Freed After 30 Day Term for Rape
Braking News : Ex Teacher Freed After 30 Day Term for Rape
A former high school teacher has been released from a Montana prison after completing a 30-day sentence for rape handed down by a judge who is under fire for both the sentence and his remarks about the 14-year-old victim. Fifty-four-year-old Stacey Rambold left the Montana State Prison on Thursday after completing his term for the 2007 rape of Cherice Moralez. Prosecutors are appealing District Judge G. Todd Baugh's sentence, and a complaint has been filed by advocates seeking Baugh's removal. Rambold is on probation and must register as a sex offender. The ex-teacher was sentenced after violating terms of a deferred prosecution agreement he made after Moralez killed herself in 2010. The judge said at the sentencing hearing that Moralez seemed "older than her chronological age." THIS IS A BREAKING NEWS UPDATE. Check back soon for further information. AP's earlier story is below. A former Montana high school teacher due to be released Thursday after serving a 30-day prison sentence for raping a 14-year-old student is "still skating" justice six years after the assault, the victim's mother said. Stacey Rambold, 54, will leave the Montana State Prison in Deer Lodge after completing the term handed down by District Judge G. Todd Baugh of Billings last month for the 2007 rape of Cherice Moralez. The sentence drew protests for being too lenient and outrage over comments the judge made that appeared to pin some of the blame on Moralez. Tears streamed down Auliea Hanlon's face as she described the emotions that have at times overwhelmed her since a church counselor her daughter confided in first told Hanlon about the rape. Moralez committed suicide in 2010 before Rambold went to trial. "I figured he'd be fired, go to jail, and she would be vindicated and that would be the end of it," Hanlon said Wednesday. "Instead, here it is six years later, still going on, and he's getting out. ... He's still skating." State officials say Rambold must register as a sex offender and will remain on probation as prosecutors appeal the case to the Supreme Court in hopes of sending him back to prison for a longer term. Rambold's attorney, Jay Lansing, declined to comment on the defendant's release. In court documents and during the sentencing hearing, Lansing described his client as a one-time offender with no prior record who took responsibility for his actions when he admitted to a single count of rape under a 2010 deferred prosecution agreement that was made after Moralez killed herself.- published: 27 Sep 2013
- views: 1

Moroto gets safe water after 33yrs
http://ntvuganda.co.ug/ As the saying goes water is life, Moroto district has struggled to...
published: 15 Apr 2013
author: ntvuganda
Moroto gets safe water after 33yrs
Moroto gets safe water after 33yrs
http://ntvuganda.co.ug/ As the saying goes water is life, Moroto district has struggled to survive for 33 years without having consistent safe running water,...- published: 15 Apr 2013
- views: 194
- author: ntvuganda

Myeong-dong 명동 - Seoul.MOV
Yes! We are on the road! Morgana e Lola si trovano finalmente a Seoul. Qui siamo a Myeong-...
published: 06 Apr 2013
author: Isa Dong
Myeong-dong 명동 - Seoul.MOV
Myeong-dong 명동 - Seoul.MOV
Yes! We are on the road! Morgana e Lola si trovano finalmente a Seoul. Qui siamo a Myeong-dong, il quartiere dello shopping Enjoy! ^-^ -------------------- Y...- published: 06 Apr 2013
- author: Isa Dong

J&K;: Woman Gang-Raped by Three
Married woman belonging to a lower caste was allegedly raped by three men in Rajouri distr...
published: 02 Jan 2013
author: newsexpressonline
J&K;: Woman Gang-Raped by Three
J&K;: Woman Gang-Raped by Three
Married woman belonging to a lower caste was allegedly raped by three men in Rajouri district of the state."The victim from Noushera belt of Rajouri district...- published: 02 Jan 2013
- views: 319
- author: newsexpressonline